Request:
Count the lines below that hold "SrCaPb".

Material:
~~~
SrCaL in Pnma (No. 62): L = Si, Ge, Sn and Pb (computed, ±0.05 eV per atom)

SrCaSi: a 8.061 Å; b 4.902 Å; c 9.084 Å; L–Ca distance 3.03 Å; formation energy −1.48 eV per formula unit. SrCaGe: a 8.098 Å; b 4.918 Å; c 9.130 Å; L–Ca distance 3.04 Å; formation energy −1.99 eV per formula unit. SrCaSn: a 8.391 Å; b 5.118 Å; c 9.590 Å; L–Ca distance 3.18 Å; formation energy −2.29 eV per formula unit. SrCaPb: a 8.433 Å; b 5.128 Å; c 9.653 Å; L–Ca distance 3.19 Å; formation energy −2.14 eV per formula unit.
~~~

Reply:
1